Concentration of Solutions

We always discuss a solution being diluted or concentrated; this is a qualitative way of expressing the concentration of the solution. A dilute solution means the quantity of solute is relatively very small, and a concentrated solution implies that the solution has a large amount of solute. But these are relative terms and do not give us the quantitative concentration of the solution.

So, to quantitatively describe the concentrations of various solutions around us, we commonly express levels in the following way:


It is the amount of solute present in one liter of solution. It is denoted by C or S.

1. Concentration in Parts Per Million (ppm)

The parts of a component per million parts (106) of the solution.

ppm(A)=Mass of ATotal mass of the solution×106

2. Mass Percentage (w/w):

When the concentration is expressed as the percent of one component in the solution by mass it is called mass percentage (w/w). Suppose we have a solution containing component A as the solute and B as the solvent, then its mass percentage is expressed as:

Mass % of A = 

3. Volume Percentage (V/V):

Sometimes we express the concentration as a percent of one component in the solution by volume, it is then called as volume percentage and is given as:

volume % of A = Volume of component A in the solutionTotal volume of the solution×100

For example, if a solution of NaCl in water is said to be 10 % by volume that means a 100 ml solution will contain 10 ml NaCl.

4. Mass by Volume Percentage (w/V):

This unit is majorly used in the pharmaceutical industry. It is defined as the mass of a solute dissolved per 100mL of the solution.

5. Molarity (M):

One of the most commonly used methods for expressing the concentrations is molarity. It is the number of moles of solute dissolved in one litre of a solution. Suppose a solution of ethanol is marked 0.25 M, this means that in one litre of the given solution 0.25 moles of ethanol is dissolved.

6. Molality (m):

Molality represents the concentration regarding moles of solute and the mass of solvent. It is given by moles of solute dissolved per kg of the solventThe molality formula is as given-

7. Normality

It is the number of gram equivalents of solute present in one liter of the solution and it is denoted by N.

N=Weight of solute in gramsEquivalent mass×Volume in liter

The relation between normality and molarity.

  • N x Eq.Wt = Molarity x Molar mass
  • N = Molarity x Valency
  • N = Molarity x Number of H+ or OH– ion.

8. Formality

It is the number of gram formula present in one litre of solution. It is denoted by F.

F=Weight of solute in gramFormula wt×Volume in liter


It is applicable in the case of ionic solids like NaCl.

9. Mole Fraction:

If the solution has a solvent and the solute, a mole fraction gives a concentration as the ratio of moles of one component to the total moles present in the solution. It is denoted by x. Suppose we have a solution containing As a solute and B as the solvent. Let nand nB be the number of moles of A and B present in the solution respectively. So mole fractions of A and B are given as:


The above-mentioned methods are commonly used ways of expressing the concentration of solutions. All the methods describe the same thing that is, the concentration of a solution, each of them has its own advantages and disadvantages. Molarity depends on temperature while mole fraction and molality are independent of temperature. All these methods are used on the basis of the requirement of expressing the concentrations.

ppm(A)=Mass of ATotal mass of the solution×106

[To do]
Copy the lines further on from the one with "**COC(=O)CC=CCC(F)(F)F**" on.

[Input]
**Acidities (computed, gas phase, 298.15 K, ±2 kJ/mol)**

**CN(C)CC=CCS**

{"ion_formed": "CN(C)CC=CC[S-]", "atom": "S", "deprotonation_enthalpy_kj_per_mol": 1467}

**CN(C)CC=CCS(C)(=O)=O**

{"ion_formed": "CN(C)CC=C[CH-]S(C)(=O)=O", "atom": "C", "deprotonation_enthalpy_kj_per_mol": 1479}
{"ion_formed": "[CH2-]S(=O)(=O)CC=CCN(C)C", "atom": "C", "deprotonation_enthalpy_kj_per_mol": 1523}

**COC(=O)CC=CCC(C)(C)C**

{"ion_formed": "COC(=O)[CH-]C=CCC(C)(C)C", "atom": "C", "deprotonation_enthalpy_kj_per_mol": 1488}

**COC(=O)CC=CCC(C)C**

{"ion_formed": "COC(=O)[CH-]C=CCC(C)C", "atom": "C", "deprotonation_enthalpy_kj_per_mol": 1488}

**COC(=O)CC=CCC(F)(F)F**

{"ion_formed": "COC(=O)[CH-]C=CCC(F)(F)F", "atom": "C", "deprotonation_enthalpy_kj_per_mol": 1460}

**COC(=O)CC=CCC1CC1**

{"ion_formed": "COC(=O)[CH-]C=CCC1CC1", "atom": "C", "deprotonation_enthalpy_kj_per_mol": 1485}

[Result]
**COC(=O)CC=CCC(F)(F)F**

{"ion_formed": "COC(=O)[CH-]C=CCC(F)(F)F", "atom": "C", "deprotonation_enthalpy_kj_per_mol": 1460}

**COC(=O)CC=CCC1CC1**

{"ion_formed": "COC(=O)[CH-]C=CCC1CC1", "atom": "C", "deprotonation_enthalpy_kj_per_mol": 1485}